## Crystal structures (calculated, ±0.05 eV per atom)

Mg3Si4O12
Space group C2/c (No. 15), 76 atoms in the conventional cell
Cell: a = 5.383 Å, b = 9.063 Å, c = 18.821 Å, β = 94.47 °
Mg ×4 at 0.2500 0.7500 0.5000; neighbours 6 O at 2.05–2.25 Å
Mg ×8 at 0.7824 0.9063 0.5003; neighbours 6 O at 1.91–2.19 Å
Si ×8 at 0.3846 0.2557 0.3525; neighbours 4 O at 1.62 Å
Si ×8 at 0.8835 0.0916 0.3524; neighbours 4 O at 1.61–1.63 Å
O ×8 at 0.4117 0.2581 0.4391; neighbours 1 Si at 1.63 Å, 3 Mg at 1.93–2.19 Å
O ×8 at 0.4077 0.5931 0.4393; neighbours 1 Si at 1.63 Å, 3 Mg at 1.94–2.18 Å
O ×8 at 0.4466 0.9536 0.4659; neighbours 3 Mg at 1.91–2.25 Å
O ×8 at 0.6352 0.1828 0.3251; neighbours 2 Si at 1.62 Å
O ×8 at 0.6341 0.6662 0.3255; neighbours 2 Si at 1.62 Å
O ×8 at 0.8619 0.9239 0.3239; neighbours 2 Si at 1.61 Å
Volume 228.9 Å³ per formula unit, formation energy −56.10 eV per formula unit

K2SnN2
Space group P-3m1 (No. 164), 5 atoms in the conventional cell
Cell: a = 3.394 Å, c = 10.446 Å
K ×2 at 0.6667 0.3333 0.2748; neighbours 3 N at 2.62 Å
Sn ×1 at 0.0000 0.0000 0.0000; neighbours 6 N at 2.27 Å
N ×2 at 0.6667 0.3333 0.8911; neighbours 3 Sn at 2.27 Å, 3 K at 2.62 Å
Volume 104.2 Å³ per formula unit, formation energy 1.39 eV per formula unit

CdEr2S4
Space group R3m (No. 160), 210 atoms in the conventional cell
Cell: a = 7.898 Å, c = 95.800 Å
Er ×3 at 0.0000 0.0000 0.9997; neighbours 4 S at 2.56 Å
Er ×3 at 0.6667 0.3333 0.7326; neighbours 4 S at 2.57–2.59 Å
Er ×9 at 0.1640 0.3279 0.7083; neighbours 6 S at 2.68–2.73 Å
Er ×9 at 0.4975 0.9950 0.7747; neighbours 6 S at 2.68–2.73 Å
Er ×9 at 0.8335 0.6669 0.8415; neighbours 6 S at 2.70 Å
Er ×3 at 0.6667 0.3333 0.8080; neighbours 6 S at 2.69–2.72 Å
Er ×9 at 0.1668 0.3336 0.9083; neighbours 6 S at 2.70 Å
Er ×3 at 0.0000 0.0000 0.8749; neighbours 6 S at 2.70 Å
Er ×9 at 0.5000 0.0001 0.9751; neighbours 6 S at 2.69 Å
Er ×3 at 0.3333 0.6667 0.9417; neighbours 6 S at 2.70 Å
Cd ×3 at 0.6667 0.3333 0.6839; neighbours 4 S at 2.53–2.58 Å
Cd ×3 at 0.0000 0.0000 0.6761; neighbours 6 S at 2.67–2.75 Å
Cd ×3 at 0.0000 0.0000 0.7509; neighbours 4 S at 2.52–2.60 Å
Cd ×3 at 0.0000 0.0000 0.7995; neighbours 4 S at 2.55–2.57 Å
Cd ×3 at 0.3333 0.6667 0.7424; neighbours 6 S at 2.67–2.74 Å
Cd ×3 at 0.3333 0.6667 0.8168; neighbours 4 S at 2.55 Å
Cd ×3 at 0.3333 0.6667 0.8664; neighbours 4 S at 2.55 Å
Cd ×3 at 0.6667 0.3333 0.8833; neighbours 4 S at 2.54–2.56 Å
Cd ×3 at 0.6667 0.3333 0.9332; neighbours 4 S at 2.55 Å
Cd ×3 at 0.0000 0.0000 0.9499; neighbours 4 S at 2.53–2.56 Å
S ×9 at 0.8417 0.1583 0.6924; neighbours 2 Cd at 2.53–2.67 Å, 2 Er at 2.68 Å
S ×3 at 0.0000 0.0000 0.7238; neighbours 1 Cd at 2.60 Å, 3 Er at 2.69 Å
S ×9 at 0.1756 0.8244 0.7589; neighbours 2 Cd at 2.52–2.67 Å, 2 Er at 2.68 Å
S ×9 at 0.4883 0.9766 0.7244; neighbours 3 Er at 2.57–2.70 Å, 1 Cd at 2.74 Å
S ×3 at 0.3333 0.6667 0.6932; neighbours 4 Er at 2.58–2.73 Å
S ×3 at 0.3333 0.6667 0.7902; neighbours 1 Cd at 2.55 Å, 3 Er at 2.69 Å
S ×9 at 0.8230 0.6460 0.7910; neighbours 1 Cd at 2.55 Å, 3 Er at 2.69–2.72 Å
S ×9 at 0.5099 0.4901 0.8254; neighbours 1 Cd at 2.55 Å, 3 Er at 2.70–2.72 Å
S ×3 at 0.6667 0.3333 0.7596; neighbours 4 Er at 2.59–2.73 Å
S ×3 at 0.6667 0.3333 0.8568; neighbours 1 Cd at 2.54 Å, 3 Er at 2.71 Å
S ×9 at 0.8430 0.1570 0.8922; neighbours 1 Cd at 2.56 Å, 3 Er at 2.70 Å
S ×9 at 0.1567 0.3134 0.8578; neighbours 1 Cd at 2.55 Å, 3 Er at 2.70 Å
S ×3 at 0.0000 0.0000 0.8263; neighbours 1 Cd at 2.57 Å, 3 Er at 2.70 Å

Give each line before this that contains "group".

Space group C2/c (No. 15), 76 atoms in the conventional cell
Space group P-3m1 (No. 164), 5 atoms in the conventional cell
Space group R3m (No. 160), 210 atoms in the conventional cell